Exercise.
Which lines below have "MoWTe2Se2" in them? List them unchanged.

Given.
Relaxed crystal structures (calculated, machine-learned potential, ±0.03 eV per atom)

MoWTe2Se2
Space group P3m1 (No. 156), 12 atoms in the conventional cell
Cell: a = 3.394 Å, c = 36.187 Å
Te ×1 at 0.3333 0.6667 0.3342; neighbours 3 W at 2.70 Å
Te ×1 at 0.3333 0.6667 0.7055; neighbours 3 W at 2.70 Å
Te ×1 at 0.3333 0.6667 0.2317; neighbours 3 W at 2.70 Å
Te ×1 at 0.3333 0.6667 0.6031; neighbours 3 W at 2.70 Å
Mo ×1 at 0.3333 0.6667 0.0972; neighbours 6 Se at 2.55 Å
Mo ×1 at 0.3333 0.6667 0.4685; neighbours 6 Se at 2.55 Å
W ×1 at 0.6667 0.3333 0.2829; neighbours 6 Te at 2.70 Å, 6 W at 3.39 Å
W ×1 at 0.6667 0.3333 0.6543; neighbours 6 Te at 2.70 Å, 6 W at 3.39 Å
Se ×1 at 0.6667 0.3333 0.0522; neighbours 3 Mo at 2.55 Å
Se ×1 at 0.6667 0.3333 0.4235; neighbours 3 Mo at 2.55 Å
Se ×1 at 0.6667 0.3333 0.1422; neighbours 3 Mo at 2.55 Å
Se ×1 at 0.6667 0.3333 0.5135; neighbours 3 Mo at 2.55 Å
Volume 180.5 Å³ per formula unit, formation energy -2.38 eV per formula unit

---

Mo3WTe4Se4
Space group P3m1 (No. 156), 12 atoms in the conventional cell
Cell: a = 3.388 Å, c = 36.243 Å
Te ×1 at 0.0000 0.0000 0.3393; neighbours 3 Mo at 2.69 Å
Te ×1 at 0.3333 0.6667 0.0409; neighbours 3 Mo at 2.69 Å
Te ×1 at 0.3333 0.6667 0.1430; neighbours 3 Mo at 2.69 Å
Te ×1 at 0.0000 0.0000 0.2371; neighbours 3 Mo at 2.69 Å
Mo ×1 at 0.0000 0.0000 0.0919; neighbours 6 Te at 2.69 Å, 6 Mo at 3.39 Å
Mo ×1 at 0.0000 0.0000 0.4736; neighbours 6 Se at 2.55 Å
Mo ×1 at 0.3333 0.6667 0.2882; neighbours 6 Te at 2.69 Å, 6 Mo at 3.39 Å
W ×1 at 0.3333 0.6667 0.6493; neighbours 6 Se at 2.55 Å
Se ×1 at 0.0000 0.0000 0.6943; neighbours 3 W at 2.55 Å
Se ×1 at 0.3333 0.6667 0.4286; neighbours 3 Mo at 2.55 Å
Se ×1 at 0.3333 0.6667 0.5185; neighbours 3 Mo at 2.55 Å
Se ×1 at 0.0000 0.0000 0.6042; neighbours 3 W at 2.55 Å
Volume 360.3 Å³ per formula unit, formation energy -5.60 eV per formula unit

---

MoWTeSe3
Space group P3m1 (No. 156), 12 atoms in the conventional cell
Cell: a = 3.334 Å, c = 35.897 Å
Te ×1 at 0.3333 0.6667 0.4148; neighbours 3 W at 2.69 Å
Te ×1 at 0.3333 0.6667 0.5195; neighbours 3 W at 2.69 Å
Mo ×1 at 0.0000 0.0000 0.1003; neighbours 6 Se at 2.53 Å
Mo ×1 at 0.3333 0.6667 0.2785; neighbours 6 Se at 2.53 Å
W ×1 at 0.0000 0.0000 0.4672; neighbours 6 Te at 2.69 Å, 6 W at 3.33 Å
W ×1 at 0.3333 0.6667 0.6570; neighbours 6 Se at 2.54 Å
Se ×1 at 0.0000 0.0000 0.3243; neighbours 3 Mo at 2.53 Å
Se ×1 at 0.0000 0.0000 0.7030; neighbours 3 W at 2.54 Å
Se ×1 at 0.3333 0.6667 0.0545; neighbours 3 Mo at 2.53 Å
Se ×1 at 0.3333 0.6667 0.1462; neighbours 3 Mo at 2.53 Å
Se ×1 at 0.0000 0.0000 0.2326; neighbours 3 Mo at 2.53 Å
Se ×1 at 0.0000 0.0000 0.6110; neighbours 3 W at 2.54 Å
Volume 172.8 Å³ per formula unit, formation energy -3.18 eV per formula unit

---

MoW3Te2Se6
Space group P3m1 (No. 156), 12 atoms in the conventional cell
Cell: a = 3.333 Å, c = 35.978 Å
Te ×1 at 0.6667 0.3333 0.3358; neighbours 3 W at 2.69 Å
Te ×1 at 0.6667 0.3333 0.2313; neighbours 3 W at 2.69 Å
Mo ×1 at 0.6667 0.3333 0.0950; neighbours 6 Se at 2.53 Å
W ×1 at 0.6667 0.3333 0.4726; neighbours 6 Se at 2.54 Å
W ×1 at 0.0000 0.0000 0.2835; neighbours 6 Te at 2.69 Å, 6 W at 3.33 Å
W ×1 at 0.0000 0.0000 0.6517; neighbours 6 Se at 2.54 Å
Se ×1 at 0.6667 0.3333 0.6976; neighbours 3 W at 2.54 Å
Se ×1 at 0.0000 0.0000 0.0493; neighbours 3 Mo at 2.53 Å
Se ×1 at 0.0000 0.0000 0.4266; neighbours 3 W at 2.54 Å
Se ×1 at 0.0000 0.0000 0.1409; neighbours 3 Mo at 2.53 Å

Solution.
MoWTe2Se2